Data:
# Mo fluorides (calculated, from a machine-learned potential, ±0.03 eV per atom of the compound)

- MoF3: F per Mo 3.00, formation energy per Mo -9.58 eV, formation energy per F -3.19 eV
- MoF5: F per Mo 5.00, formation energy per Mo -14.60 eV, formation energy per F -2.92 eV
- MoF6: F per Mo 6.00, formation energy per Mo -16.84 eV, formation energy per F -2.81 eV

2 MoF5 + F2 -> 2 MoF6: -4.48 ± 0.3 eV, or -2.24 per F


# Na chlorides (±3 kJ/mol per atom of the compound)

compound,Cl per Na,formation energy per Na (kJ/mol),formation energy per Cl (kJ/mol)
NaCl,1.00,-413,-413
NaCl3,3.00,-417,-139

Task:
Copy the lines before this from the one with "-9.58 eV," on.

Answer:
- MoF3: F per Mo 3.00, formation energy per Mo -9.58 eV, formation energy per F -3.19 eV
- MoF5: F per Mo 5.00, formation energy per Mo -14.60 eV, formation energy per F -2.92 eV
- MoF6: F per Mo 6.00, formation energy per Mo -16.84 eV, formation energy per F -2.81 eV

2 MoF5 + F2 -> 2 MoF6: -4.48 ± 0.3 eV, or -2.24 per F


# Na chlorides (±3 kJ/mol per atom of the compound)

compound,Cl per Na,formation energy per Na (kJ/mol),formation energy per Cl (kJ/mol)
NaCl,1.00,-413,-413
NaCl3,3.00,-417,-139